
Featured News Reshaping 番茄社区 to meet future demand

Media Releases

Wed, 18 Apr 2018

Reshaping 番茄社区 to meet future demand

番茄社区 has announced proposed changes that would ensure the University is more responsive to changing student demand and is financially sustainable.

The University has released a Change Proposal, for consultation with staff, which identifies proposed changes, including altering the delivery of some courses. The proposed changes would better position the University to respond to an increasingly competitive and resource-constrained sector.

The context in which 番茄社区 is operating is changing, impacted by increased competition, reduced student numbers, loss of external income sources including reduced Commonwealth funding, and a highly volatile and uncertain public policy environment.

____________
# Crystal structure (computed, machine-learned potential, ±0.03 eV per atom)

### NaCeV4O12
Space group Cm (No. 8), 36 atoms in the conventional cell
Cell: a = 9.984 Å, b = 6.416 Å, c = 7.846 Å, β = 91.49 °
Na ×2 at 0.4721 0.5000 0.5306; neighbours 6 O at 2.34–2.76 Å
Ce ×2 at 0.9422 0.5000 0.9982; neighbours 8 O at 2.40–2.51 Å
V ×4 at 0.2154 0.7434 0.7729; neighbours 5 O at 1.65–2.28 Å
V ×4 at 0.2030 0.7497 0.2883; neighbours 5 O at 1.64–2.60 Å
O ×4 at 0.0511 0.7396 0.7952; neighbours 1 V at 1.65 Å, 1 Ce at 2.48 Å, 1 Na at 2.76 Å
O ×4 at 0.0548 0.2625 0.1902; neighbours 1 V at 1.65 Å, 1 Ce at 2.40 Å
O ×2 at 0.7916 0.5000 0.7364; neighbours 2 V at 1.84 Å, 1 Ce at 2.51 Å
O ×2 at 0.2763 0.5000 0.6871; neighbours 2 V at 1.81 Å, 1 Na at 2.34 Å
O ×2 at 0.2887 0.5000 0.2918; neighbours 2 V at 1.82 Å, 1 Na at 2.59 Å
O ×2 at 0.7869 0.5000 0.2386; neighbours 2 V at 1.86 Å, 1 Ce at 2.47 Å
O ×4 at 0.2755 0.7220 0.9730; neighbours 2 V at 1.67–2.60 Å, 1 Ce at 2.44 Å
O ×4 at 0.1671 0.7865 0.4891; neighbours 2 V at 1.64–2.28 Å, 1 Na at 2.41 Å
Volume 251.2 Å³ per formula unit, formation energy -46.02 eV per formula unit


Crystal structure (computed, ±5 kJ/mol per atom)

Li3Eu
Space group P2_1/m (No. 11), 8 atoms in the conventional cell
Cell: a = 6.537 Å, b = 4.414 Å, c = 8.088 Å, β = 104.20 °
Li ×2 at 0.5943 0.7500 0.3749
Li ×2 at 0.6872 0.7500 0.7332
Li ×2 at 0.1128 0.7500 0.4275
Eu ×2 at 0.7741 0.2500 0.0868
Volume 113.1 Å³ per formula unit, formation energy 12 kJ/mol


## Polymorphs of KVH4O7 (calculated, machine-learned potential, ±7 meV/atom)

1) P1, 154.9 Å³ per formula unit, relative energy 0 meV/atom
   K: 8 to 9 O at 2.70–3.31 Å
   V: 7 O at 1.59–2.58 Å
   H: 1 O at 0.97–1.00 Å
   O: 0 to 1 O at 1.45 Å, 0 to 2 V at 1.59–2.58 Å, 0 to 2 K at 2.70–3.31 Å, 0 to 2 H at 0.97–1.00 Å

2) P1, 160.1 Å³ per formula unit, relative energy 113 meV/atom
   K: 8 to 10 O at 2.66–3.50 Å
   V: 6 to 7 O at 1.61–2.39 Å
   H: 1 O at 0.97–1.00 Å
   O: 0 to 1 O at 1.33–1.50 Å, 0 to 2 V at 1.61–2.39 Å, 0 to 2 K at 2.66–3.50 Å, 0 to 2 H at 0.97–1.00 Å

3) P1, 155.2 Å³ per formula unit, relative energy 0 meV/atom
   K: 8 to 9 O at 2.69–3.31 Å
   V: 7 O at 1.59–2.58 Å
   H: 1 O at 0.97–1.00 Å
   O: 0 to 2 V at 1.59–2.58 Å, 0 to 2 K at 2.69–3.31 Å, 0 to 2 H at 0.97–1.00 Å, 0 to 1 O at 1.45 Å
____________
-- end --

Senior Deputy Vice Chancellor Professor Chris Cocklin said 番茄社区 needs to respond to these challenges.

“Australian universities are undergoing massive transformation including increased competition for students and resources, as well as reduced government funding, and 番茄社区 must adapt.”

An external review released in March shows that in 2016, 番茄社区 contributed $827m to Queensland’s economy, with 97% of that economic impact delivered in the Townsville and Cairns regions.

“We want to continue to deliver that economic boost to our regions and in the current circumstances, we must change how we do business to ensure we are financially sustainable.

“The proposed changes will provide a more focused and responsive approach to the changing demographics of our student base. We are focussed on the demands of students and delivering the future workforce for our regions,” Prof. Cocklin said.

Proposed changes include:

  • Investment in increased delivery of online courses including a new Master of Business Administration (Global).
  • Discontinue intake of new students for face-to-face teaching in Cairns for Bachelor of Psychological Science, Bachelor of Sport and Exercise Science, Bachelor of Exercise Physiology (Clinical) and related joint degrees.
  • 番茄社区 will leverage the success of its Internet of Things (IOT) Engineering and IT courses in Cairns, and the planned new Cairns Innovation Centre facility, by moving the Information Technology discipline to the College of Science & Engineering to build critical mass with IOT data science and other disciplines.
  • Consolidation of staffing and curricula across the geosciences and earth sciences and Information Technology and technology focused disciplines.
  • Offering Communication and Design, and Media and Visual Arts, as majors in the Bachelor of Arts in Townsville and Cairns respectively to replace the Bachelor of Creative Arts and Media in Cairns and Townsville;
  • Discontinue Master of Economics program due to low student demand.

番茄社区 is a substantial and key employer for northern Queensland. In 2017, 番茄社区 employed approximately 4,700 staff in Australia.

While no decisions have been made, the proposed changes may, if implemented result in a reduction of 32 staff (17 in Townsville, 14 in Cairns and one in either Townsville or Cairns).

[a data listing, not part of this page]
____________
Crystal structures (computed, ±0.7 kcal/mol per atom)

Cs3AlTe3
Space group P2_1/c (No. 14), 28 atoms in the conventional cell
Cell: a = 9.020 Å, b = 14.178 Å, c = 11.820 Å, β = 126.44 °
Cs ×4 at 0.8548 0.5819 0.6142; neighbours 6 Te at 3.72–4.24 Å, 10 Cs at 4.32–6.01 Å, 1 Al at 4.37 Å
Cs ×4 at 0.6208 0.3135 0.4111; neighbours 7 Te at 3.67–4.25 Å, 2 Al at 3.85–4.43 Å, 9 Cs at 4.32–6.01 Å
Cs ×4 at 0.8746 0.8763 0.5133; neighbours 6 Te at 3.64–4.44 Å, 2 Al at 4.14–4.16 Å, 8 Cs at 4.28–5.72 Å
Al ×4 at 0.5691 0.5602 0.1603; neighbours 4 Te at 2.59–2.68 Å, 5 Cs at 3.85–4.43 Å
Te ×4 at 0.6402 0.1100 0.6121; neighbours 2 Al at 2.65–2.68 Å, 5 Cs at 3.67–4.44 Å
Te ×4 at 0.8591 0.8333 0.8098; neighbours 1 Al at 2.60 Å, 7 Cs at 3.64–4.24 Å
Te ×4 at 0.6150 0.0625 0.2359; neighbours 1 Al at 2.59 Å, 7 Cs at 3.75–4.25 Å
Volume 304.0 Å³ per formula unit, formation energy -190 kcal/mol

Nb3Cu2Te6
Space group P-1 (No. 2), 22 atoms in the conventional cell
Cell: a = 6.845 Å, b = 7.927 Å, c = 11.416 Å, α = 80.72 °, β = 76.09 °, γ = 65.08 °
Nb ×2 at 0.6278 0.0053 0.7868; neighbours 2 Cu at 2.72–3.01 Å, 6 Te at 2.81–2.94 Å, 2 Nb at 3.27–3.31 Å
Nb ×2 at 0.1196 0.2911 0.7758; neighbours 6 Te at 2.69–3.09 Å, 1 Cu at 2.85 Å, 2 Nb at 3.27–3.43 Å
Nb ×2 at 0.3878 0.4000 0.0958; neighbours 6 Te at 2.70–3.06 Å, 1 Cu at 2.73 Å, 3 Nb at 3.00–3.43 Å
Cu ×2 at 0.3217 0.0905 0.4664; neighbours 1 Cu at 2.49 Å, 4 Te at 2.53–2.70 Å, 1 Nb at 3.01 Å
Cu ×2 at 0.2960 0.8939 0.8048; neighbours 4 Te at 2.54–3.23 Å, 3 Nb at 2.72–2.85 Å
Te ×2 at 0.7307 0.8217 0.0154; neighbours 4 Nb at 2.69–2.92 Å, 1 Cu at 3.21 Å, 3 Te at 3.24–3.28 Å
Te ×2 at 0.8446 0.6430 0.6821; neighbours 1 Cu at 2.53 Å, 3 Nb at 2.70–2.92 Å
Te ×2 at 0.2530 0.5772 0.8534; neighbours 1 Cu at 2.61 Å, 3 Nb at 2.74–3.09 Å, 1 Te at 3.24 Å
Te ×2 at 0.9639 0.9567 0.3429; neighbours 2 Cu at 2.54–2.65 Å, 2 Nb at 2.86–2.94 Å, 1 Te at 3.20 Å
Te ×2 at 0.5214 0.7472 0.4097; neighbours 2 Cu at 2.59–2.70 Å, 2 Nb at 2.77–2.81 Å
Te ×2 at 0.7544 0.2197 0.9081; neighbours 4 Nb at 2.75–2.88 Å, 2 Te at 3.20–3.25 Å, 1 Cu at 3.23 Å
Volume 272.0 Å³ per formula unit, formation energy -49 kcal/mol

* * *

Crystal structures (±5 kJ/mol per atom)

### Sr7H12Br2
Space group P-6 (No. 174), 21 atoms in the conventional cell
Cell: a = 9.962 Å, c = 3.963 Å
Sr ×3 at 0.9400 0.5566 0.0000; neighbours 7 H at 2.45–2.58 Å, 2 Br at 3.20 Å, 2 Sr at 4.02 Å
Sr ×3 at 0.2329 0.9742 0.5000; neighbours 7 H at 2.39–2.80 Å, 3 Br at 3.16–4.00 Å, 1 Sr at 3.67 Å
Sr ×1 at 0.3333 0.6667 0.5000; neighbours 9 H at 2.38–2.71 Å, 11 Sr at 3.67–4.02 Å
H ×3 at 0.2283 0.4528 0.0000; neighbours 5 Sr at 2.56–2.80 Å
H ×3 at 0.3840 0.1066 0.0000; neighbours 4 Sr at 2.44–2.58 Å
H ×3 at 0.4871 0.5454 0.5000; neighbours 4 Sr at 2.38–2.45 Å
H ×3 at 0.9712 0.7284 0.5000; neighbours 4 Sr at 2.51–2.53 Å
Br ×1 at 0.6667 0.3333 0.5000; neighbours 9 Sr at 3.20–4.00 Å
Br ×1 at 0.0000 0.0000 0.0000; neighbours 6 Sr at 3.16 Å
Volume 340.6 Å³ per formula unit, formation energy -1875 kJ/mol

---

### Ca2MnFeH5Si4O15
Space group P-1 (No. 2), 56 atoms in the conventional cell
Cell: a = 7.913 Å, b = 9.630 Å, c = 9.751 Å, α = 77.25 °, β = 66.86 °, γ = 83.89 °
Ca ×2 at 0.8129 0.3923 0.5572; neighbours 6 O at 2.27–2.49 Å
Ca ×2 at 0.1915 0.4543 0.8487; neighbours 7 O at 2.32–2.61 Å
Mn ×2 at 0.9362 0.1636 0.3304; neighbours 5 O at 1.98–2.59 Å
Fe ×2 at 0.1530 0.0998 0.9529; neighbours 5 O at 1.86–2.07 Å
Si ×2 at 0.7998 0.9650 0.5948; neighbours 3 O at 1.61–1.65 Å
____________
The page goes on here.

These proposed changes are included in a Change Proposal, prepared in accordance with the University's Enterprise Agreement, that will be shared with staff, and there will be a two-week consultation process for staff to respond to the proposed changes.